Mostly low to mediocre. I mainly play on for glory and rarely smashladder. So lag makes perfect shielding not usually a safe option. I'll try shielding more next time.
I think shulk's vision is the main thing that I have trouble with. Even if I know that they are going to use it and try to bait it out, the opponent will then learn what I'm doing, and it just becomes a mindgame where its 50/50 whether I can hit them or get countered. And because vision multiplies my damage against me, that's a 50/50 that you are always going to be on the losing end of. So its feels like the ONLY thing I can safely do against shulk it get in a short punish every time he makes a mistake. I have to shy away from any strings that dont true combo due to them potentially getting interrupted by the vision counter.
Speaking of the recovery, I struggle gimping both cloud and shulk and a few others who recover vertically with a hurtbox on top of them. Wht is the best way to go about it? Normally if I try to drop down to do anything, I am just asking to get hit by their recovery move. I know there are a few frames when it doesn't snap to the edge, but if I block it as they come up, I am usually going to be in shield stun too long to hit them with anything before it snaps.
remember that grabs beat counters and that a aerial counter (Shulks) doesn't have invincibility while grounded does. So don't try to multihit your way out of a grounded counter, but Usmash might be able to beat an aerial one. I will make a video of a couple of things and upload it.
Also, for edge-guarding. Dsmash is really hard in a laggy enviroment. So run off bair is probably the best option. Find out when they HAVE to up b or else they will die. There is a pretty good chance that they know their limits, and are waiting for the safest place, which is at the lowest they can go. So run off and Bair, still moving away from the stage. If they wait out the Bair, DJ Bair back onto the stage. This option is almost completely safe, and beats a stand up, jump or sometimes roll from the ledge. I also have a video on an edgeguarding tech you might find useful. It is really good against characters that can't airdodge that low. Ryu, Mario, Cloud and Shulk.
and this one is more cool and technical then useful.
Nair doesn't have a big hitbox below Mewtwo, so only try to gimp characters like rosa and Villager with it. You can clash with Cloud, but it is rare and situational.
____________
**Computed geometry (isolated molecules, Å, at the energy minimum)**

30
C9H17NO2S
H -0.917 3.189 1.591
C 0.074 0.388 -1.530
H 1.388 2.370 -0.556
H -0.918 -0.810 -2.982
H 1.968 -1.459 -0.261
H 1.672 -1.999 1.374
H -0.834 1.725 2.618
C -1.405 2.262 1.866
O -2.293 0.052 0.837
H -0.248 1.260 -2.103
H 2.785 0.675 0.372
C 1.202 -1.511 0.518
C -0.802 -0.811 -1.897
N 1.004 1.905 0.257
C 1.916 0.973 0.963
H -2.421 2.430 2.217
H 0.680 -2.360 -2.027
C 0.028 -2.354 0.013
H -0.958 -2.934 -1.801
H -0.870 -2.123 0.590
H -1.801 -0.678 -1.483
S -1.608 1.252 0.430
H 0.255 -3.407 0.185
C 0.816 -0.109 0.947
H 1.114 0.185 -1.807
H 2.248 1.337 1.933
H 0.269 -0.156 1.889
O -2.174 2.073 -0.606
C -0.249 -2.170 -1.479
C 0.081 0.805 -0.067

Structure: CS(=O)(=O)[C@]12CCCCC[C@H]1CN2

14
C7H5ClS
C 0.021 -0.310 -0.852
S -0.086 -2.305 -2.757
H -0.263 -1.379 2.364
H 0.202 2.612 0.893
C 0.140 1.060 -0.602
C -0.151 -0.709 1.525
H 0.170 0.022 -2.969
H -0.213 -2.248 0.031
C 0.048 -0.774 -2.236
Cl -0.075 1.261 3.366
C -0.034 0.661 1.747
H 0.251 1.745 -1.432
C -0.123 -1.189 0.228
C 0.113 1.554 0.695

Structure: S=Cc1ccc(Cl)cc1

29
C12H13F3O
C -0.975 0.865 2.176
C -1.146 -0.406 1.332
C 2.136 -0.411 -3.454
H 2.951 -0.114 -0.897
H -2.427 2.141 1.120
C 1.880 -0.234 -0.973
C 1.283 -0.372 -2.222
C -0.093 -0.523 -2.326
C -0.872 -0.530 -1.173
H -2.192 -0.478 1.022
C -0.838 -1.642 2.173
F 1.479 0.024 -4.534
C -1.391 2.099 1.440
O -1.081 -2.850 1.481
H -0.555 -0.629 -3.296
H -0.928 3.976 0.601
C 1.093 -0.242 0.169
C -0.294 -0.385 0.086
H 0.064 0.963 2.499
H -1.944 -0.646 -1.253
H -0.515 -2.866 0.705
H -1.490 -1.660 3.045
F 2.551 -1.657 -3.729
C -0.577 3.111 1.145
H -1.581 0.753 3.080
H 1.568 -0.127 1.135
F 3.235 0.341 -3.325
H 0.463 3.098 1.443
H 0.197 -1.596 2.531

Structure: C=CC[C@H](CO)c1ccc(C(F)(F)F)cc1

17
C5H8O4
C -1.202 0.295 0.474
O -0.598 2.545 1.089
O -1.255 2.183 -1.009
C -0.600 -0.618 -0.586
C 1.829 -1.493 -0.708
C -1.021 1.766 0.092
H -2.278 0.126 0.525
H -0.467 1.955 1.850
O -0.681 0.045 1.771
H -1.098 -0.425 -1.535
H 1.455 -2.502 -0.595
H 2.789 -1.388 -1.192
O 1.659 -0.657 0.445
H 1.171 0.527 -1.244
H 0.208 -0.320 1.661
H -0.787 -1.652 -0.296
C 0.876 -0.388 -0.743

Structure: O=C(O)[C@H](O)C[C@@H]1CO1

* * *

**Calculated conformers (isolated molecules, atoms numbered as in the SMILES, hydrogens last, ±0.4 kJ/mol)**

**CC[C@@H]1C[C@@H](NC(=O)[C@H]2CCCCCO2)C[C@@H]1C(=O)O**

{"conformer": "1", "shape": "C1-C2-C3-C4 -65°; C4-C5-N6-C7 56°; C5-N6-C7-O8 -1°; N6-C7-C9-C10 -123°; C16-C17-C18-O19 -33°; hydrogen bond N6-H···O15 2.07 Å", "delta_e_kj_per_mol": 0.00}
{"conformer": "2", "shape": "C1-C2-C3-C4 -176°; C4-C5-N6-C7 -174°; C5-N6-C7-O8 -2°; N6-C7-C9-C10 -121°; C16-C17-C18-O19 -36°", "delta_e_kj_per_mol": 9.29}
{"conformer": "3", "shape": "C1-C2-C3-C4 -71°; C4-C5-N6-C7 -94°; C5-N6-C7-O8 -3°; N6-C7-C9-C10 -123°; C16-C17-C18-O19 -159°", "delta_e_kj_per_mol": 14.59}
{"conformer": "4", "shape": "C1-C2-C3-C4 55°; C4-C5-N6-C7 -164°; C5-N6-C7-O8 0°; N6-C7-C9-C10 -121°; C16-C17-C18-O19 -17°", "delta_e_kj_per_mol": 15.38}
{"conformer": "5", "shape": "C1-C2-C3-C4 -175°; C4-C5-N6-C7 -76°; C5-N6-C7-O8 2°; N6-C7-C9-C10 -152°; C16-C17-C18-O19 -30°", "delta_e_kj_per_mol": 18.21}

**CC[C@@H]1C[C@@H](NC(=O)[C@@H]2c3nc(C)nnc3[C@@H](B(O)O)[C@@H]2C)CO1**

{"conformer": "1", "shape": "C1-C2-C3-C4 63°; C4-C5-N6-C7 -76°; C5-N6-C7-O8 -8°; N6-C7-C9-C10 -124°; C16-C17-B18-O19 -26°; hydrogen bond O19-H···N15 2.00 Å", "delta_e_kj_per_mol": 0.00}
____________
-- end --
Also, you can hit Shulk once he stops flashing (counter) so make sure to time your punish accordingly.
I think I answered everything, did I miss something? Anything else?
Also, abuse his arts. If he is in Shield, imagine that he has 20-30% less percent then he actually does. If he is in speed, remember that he is probably going to go for the grab or Nair to start a combo. Always shield when a Buster Shulk is in the air. Wait out Smash shulk as much as possible, and try to punish any reckless kill moves with Grab. He deals less damage in Smash, so you have less Shieldstun. and he can die 110-20 percent earlier from Uthrow.